____________
Relaxed crystal structures (computed, from a machine-learned potential, ±0.03 eV/atom)

### CsSmCl3
Space group Pm-3m (No. 221), 5 atoms in the conventional cell
Cell: a = 5.619 Å
Cs ×1 at 0.0000 0.0000 0.0000; neighbours 12 Cl at 3.97 Å
Sm ×1 at 0.5000 0.5000 0.5000; neighbours 6 Cl at 2.81 Å
Cl ×3 at 0.0000 0.5000 0.5000; neighbours 2 Sm at 2.81 Å, 4 Cs at 3.97 Å
Volume 177.4 Å³ per formula unit, formation energy -2.560 eV/atom

### CsSn2Cl5
Space group I4/mcm (No. 140), 32 atoms in the conventional cell
Cell: a = 8.045 Å, c = 14.679 Å
Cs ×4 at 0.0000 0.0000 0.2500; neighbours 10 Cl at 3.52–3.67 Å
Sn ×8 at 0.1801 0.6801 0.5000; neighbours 8 Cl at 2.56–3.33 Å
Cl ×16 at 0.8360 0.3360 0.1259; neighbours 3 Sn at 2.56–3.33 Å, 2 Cs at 3.52 Å
Cl ×4 at 0.5000 0.5000 0.0000; neighbours 4 Sn at 2.95 Å, 2 Cs at 3.67 Å
Volume 237.5 Å³ per formula unit, formation energy -1.490 eV/atom

### CsSrCl3
Space group R3c (No. 161), 30 atoms in the conventional cell
Cell: a = 7.981 Å, c = 18.776 Å
Cs ×6 at 0.3333 0.6667 0.4089; neighbours 9 Cl at 3.46–3.97 Å
Sr ×6 at 0.3333 0.6667 0.6608; neighbours 6 Cl at 2.84 Å
Cl ×18 at 0.0988 0.7672 0.0785; neighbours 2 Sr at 2.84 Å, 3 Cs at 3.46–3.97 Å
Volume 172.6 Å³ per formula unit, formation energy -2.662 eV/atom

### CsSrTa6Cl18
Space group P-31c (No. 163), 52 atoms in the conventional cell
Cell: a = 9.228 Å, c = 17.207 Å
Cs ×2 at 0.3333 0.6667 0.7500; neighbours 12 Cl at 3.59–3.91 Å
Sr ×2 at 0.6667 0.3333 0.7500; neighbours 6 Cl at 2.90 Å
Ta ×12 at 0.8320 0.0262 0.5691; neighbours 5 Cl at 2.43–2.57 Å
Cl ×12 at 0.6197 0.0529 0.6558; neighbours 1 Ta at 2.57 Å, 1 Sr at 2.90 Å, 1 Cs at 3.59 Å
Cl ×12 at 0.0299 0.2265 0.6620; neighbours 2 Ta at 2.44 Å, 1 Cs at 3.91 Å
Cl ×12 at 0.2578 0.4230 0.5000; neighbours 2 Ta at 2.43 Å
Volume 634.5 Å³ per formula unit, formation energy -1.742 eV/atom


## Crystal structure (computed, machine-learned potential, ±0.03 eV per atom)

Li6V3W3O16
Space group P1 (No. 1), 28 atoms in the conventional cell
Cell: a = 5.793 Å, b = 5.878 Å, c = 9.971 Å, α = 87.01 °, β = 89.93 °, γ = 60.79 °
Li ×1 at 0.6529 0.6922 0.5257
Li ×1 at 0.6725 0.6741 0.8888
Li ×1 at 0.9983 0.0050 0.9949
Li ×1 at 0.9729 0.0376 0.4929
Li ×1 at 0.3224 0.3556 0.0181
Li ×1 at 0.3397 0.3199 0.3998
V ×1 at 0.8425 0.3176 0.2081
V ×1 at 0.6759 0.1421 0.7143
V ×1 at 0.1451 0.1857 0.7118
W ×1 at 0.8192 0.8151 0.2158
W ×1 at 0.3673 0.8150 0.2157
W ×1 at 0.1929 0.6465 0.7131
O ×1 at 0.8471 0.8502 0.6084
O ×1 at 0.5171 0.9678 0.3410
O ×1 at 0.6699 0.6618 0.0867
O ×1 at 0.0168 0.9689 0.3167
O ×1 at 0.0050 0.9756 0.8161
O ×1 at 0.2940 0.8635 0.6086
O ×1 at 0.9855 0.5012 0.3189
O ×1 at 0.5129 0.5008 0.3175
O ×1 at 0.1529 0.6943 0.1075
O ×1 at 0.8168 0.3246 0.6114
O ×1 at 0.4856 0.5004 0.8237
O ×1 at 0.0232 0.4985 0.8202
O ×1 at 0.3202 0.3655 0.5989
O ×1 at 0.6904 0.1407 0.1094
O ×1 at 0.4905 0.0388 0.8146
O ×1 at 0.1707 0.1412 0.1093
Volume 295.8 Å³ per formula unit, formation energy -65.23 eV per formula unit
____________

Copy the lines before this from the one with "Li6V3W3O16" on.

Li6V3W3O16
Space group P1 (No. 1), 28 atoms in the conventional cell
Cell: a = 5.793 Å, b = 5.878 Å, c = 9.971 Å, α = 87.01 °, β = 89.93 °, γ = 60.79 °
Li ×1 at 0.6529 0.6922 0.5257
Li ×1 at 0.6725 0.6741 0.8888
Li ×1 at 0.9983 0.0050 0.9949
Li ×1 at 0.9729 0.0376 0.4929
Li ×1 at 0.3224 0.3556 0.0181
Li ×1 at 0.3397 0.3199 0.3998
V ×1 at 0.8425 0.3176 0.2081
V ×1 at 0.6759 0.1421 0.7143
V ×1 at 0.1451 0.1857 0.7118
W ×1 at 0.8192 0.8151 0.2158
W ×1 at 0.3673 0.8150 0.2157
W ×1 at 0.1929 0.6465 0.7131
O ×1 at 0.8471 0.8502 0.6084
O ×1 at 0.5171 0.9678 0.3410
O ×1 at 0.6699 0.6618 0.0867
O ×1 at 0.0168 0.9689 0.3167
O ×1 at 0.0050 0.9756 0.8161
O ×1 at 0.2940 0.8635 0.6086
O ×1 at 0.9855 0.5012 0.3189
O ×1 at 0.5129 0.5008 0.3175
O ×1 at 0.1529 0.6943 0.1075
O ×1 at 0.8168 0.3246 0.6114
O ×1 at 0.4856 0.5004 0.8237
O ×1 at 0.0232 0.4985 0.8202
O ×1 at 0.3202 0.3655 0.5989
O ×1 at 0.6904 0.1407 0.1094
O ×1 at 0.4905 0.0388 0.8146
O ×1 at 0.1707 0.1412 0.1093
Volume 295.8 Å³ per formula unit, formation energy -65.23 eV per formula unit